Pakistan shutdowns internet

Pakistanis have long suffered from internet shutdowns. At last, their voices are being heard.

The photo in the image is by cesarastudillo under a Creative Commons Attribution 2.0 license.

Pakistan’s government has imposed more internet shutdowns than almost any other country. It has ordered shutdowns during large events, clearly operating under the harmful misconception that shutdowns increase rather than decrease safety. Worse, the government has kept millions in the under-served FATA region in a complete internet blackout since 2016.

But the people of Pakistan have not been complacent in the face of this abuse. Rights advocates filed a lawsuit, and yesterday the Islamabad High Court ruled that shutting down mobile networks is illegal under most circumstances. Access Now welcomes this ruling, which is critically important for ensuring the fundamental right to free expression online.

This victory is a testament to the hard work by civil society groups in Pakistan, including Bytes For All Pakistan — part of the global #KeepItOn coalition — which wrote a 2015 report that provided the court with evidence of the harm that shutdowns cause. It is pioneering research that helped the petitioners to file a case with strong arguments and create an impact. This decision is not only a boon for human rights in Pakistan. It can also bolster efforts to stop shutdowns elsewhere. An important lesson from the ruling is that documentation and research into the impact of internet shutdowns matters. Projects like Killswitch in Pakistan matter. Civil society initiatives like these are not futile. They are absolutely necessary and can make real-world change happen.

Below we present some of the personal stories of internet shutdowns that Bytes for All Pakistan collected in partnership with Access Now. By sharing these stories — which add to the evidence that was presented to the court — we hope to inspire people and organizations across the globe to follow in the footsteps of Bytes for All Pakistan and other #KeepItOn members. Together, we can show courts around the world how shutdowns are affecting our human rights, our lives, and our livelihoods, and they can help put an end to this disproportionate, damaging, and pernicious practice. If you have experienced a shutdown, please feel free to use and share our multilingual web form.  

The photo in the image showed a Pakistani government order for a routine holiday shutdown, similar to the one which disrupted Shawana Shah’s work. The photo was obtained by Bytes for All Pakistan.

There have also been shutdowns during other important events, such as Eids, Prophet’s Birthday.

As we recently emphasized in a letter to the United Nations, shutdowns are deeply detrimental to efficacy and safety of journalists. Sahrish Khokher told us about her story.

Sahrish Khokher reporting the news.

Everyone deserves quality medical care and has the rights to organize politically and share news. Internet shutdowns threaten each of these activities around the world: their incidence is increasing globally, and people like Shahtaj, Shawana, and Sahrish are the victims. This week’s court victory is a reminder that suffering like this should never be tolerated. Change is possible when people have the courage to tell their stories.

The harm documented in these accounts underscores the importance of work against internet shutdowns by #KeepItOn Coalition member organizations Digital Rights Foundation Pakistan, Internet Policy Observatory Pakistan, and Bolo Bhi, as well as international groups like the Institute for Human Rights and Business. We invite you and your organization to join us. Become part of the #KeepItOn coalition today.


If an internet shutdown has changed your life, you can help stop them


We welcome submissions of personal stories through our web form (available in multiple languages), or via email to (PGP public key: 2869 76FD FDE8 AD96 A461 F05F D6FD 9F01 FF9D 6041). We encourage bloggers, human rights defenders, activists, and others fighting shutdowns to tell their stories as well.

About the #KeepitOn campaign

The #KeepitOn campaign consists of 158 organizations from 65 countries that are devoted to fighting internet shutdowns. Since we launched the campaign at RightsCon Silicon Valley in 2016, we’ve seen major victories: the U.N. Human Rights Council condemned internet shutdowns; 30 governments of the Freedom Online Coalition spoke out against shutdowns, as have the GSMA, the Global Network Initiative, and the African Commission on Human and Peoples’ Rights. And, together with local activists, we have helped to end major internet shutdowns in Cameroon and Gambia.

Copy the lines further down from the one with "hydrogen bond" on.

<<<
**Conformers of N#C[C@](O)(C[C@@H]1CO1)c1ccc([N+](=O)[O-])cc1, calculated (gas phase, atoms numbered as in the SMILES, hydrogens last, from a machine-learned potential, ±0.1 kcal/mol)**

conformer,shape,ΔE (kcal/mol)
1,C2-C3-O4-H18 -82°; C2-C3-C5-C6 55°; C3-C5-C6-C7 129°; C2-C3-C9-C10 -144°; C11-C12-N13-O14 -178°; hydrogen bond O4-H···O8 1.93 Å,0.00
2,C2-C3-O4-H18 61°; C2-C3-C5-C6 59°; C3-C5-C6-C7 -92°; C2-C3-C9-C10 27°; C11-C12-N13-O14 -179°,2.56
3,C2-C3-O4-H18 63°; C2-C3-C5-C6 179°; C3-C5-C6-C7 152°; C2-C3-C9-C10 36°; C11-C12-N13-O14 2°,2.72
>>>

1,C2-C3-O4-H18 -82°; C2-C3-C5-C6 55°; C3-C5-C6-C7 129°; C2-C3-C9-C10 -144°; C11-C12-N13-O14 -178°; hydrogen bond O4-H···O8 1.93 Å,0.00
2,C2-C3-O4-H18 61°; C2-C3-C5-C6 59°; C3-C5-C6-C7 -92°; C2-C3-C9-C10 27°; C11-C12-N13-O14 -179°,2.56
3,C2-C3-O4-H18 63°; C2-C3-C5-C6 179°; C3-C5-C6-C7 152°; C2-C3-C9-C10 36°; C11-C12-N13-O14 2°,2.72